One line further down contains "atoms: Ho3Mn3Ga2Ge". Quote it in full.

# Relaxed crystal structures (computed, machine-learned potential, ±0.05 eV/atom)

ErGa
Space group Cmcm (No. 63), 8 atoms in the conventional cell
Cell: a = 4.232 Å, b = 10.692 Å, c = 4.031 Å
Er ×4 at 0.5000 0.1399 0.2500; neighbours 7 Ga at 3.00–3.14 Å, 10 Er at 3.61–4.23 Å
Ga ×4 at 0.5000 0.4233 0.2500; neighbours 2 Ga at 2.60 Å, 7 Er at 3.00–3.14 Å
Volume 45.6 Å³ per formula unit, formation energy -0.729 eV/atom

---

Er3Ga5
Space group Pnma (No. 62), 32 atoms in the conventional cell
Cell: a = 11.269 Å, b = 9.547 Å, c = 5.987 Å
Er ×4 at 0.5725 0.2500 0.3490; neighbours 9 Ga at 2.80–3.23 Å, 8 Er at 3.67–4.16 Å
Er ×8 at 0.8525 0.0091 0.3888; neighbours 10 Ga at 2.92–3.28 Å, 8 Er at 3.59–4.60 Å
Ga ×8 at 0.5910 0.5519 0.3737; neighbours 4 Ga at 2.64–2.86 Å, 6 Er at 2.89–3.18 Å
Ga ×4 at 0.7521 0.2500 0.6717; neighbours 5 Ga at 2.65–3.03 Å, 5 Er at 2.80–3.07 Å
Ga ×4 at 0.5053 0.2500 0.8737; neighbours 4 Ga at 2.64–3.03 Å, 6 Er at 2.94–3.23 Å
Ga ×4 at 0.7997 0.2500 0.1045; neighbours 3 Ga at 2.65 Å, 6 Er at 2.92–3.28 Å
Volume 161.0 Å³ per formula unit, formation energy -0.741 eV/atom

---

Er3Mn3Ga2Ge
Space group P-6 (No. 174), 9 atoms in the conventional cell
Cell: a = 6.992 Å, c = 4.172 Å
Er ×3 at 0.5799 0.5798 0.5000; neighbours 3 Ga at 2.94–2.96 Å, 2 Ge at 2.96 Å, 6 Mn at 3.17–3.30 Å, 6 Er at 3.63–4.17 Å
Mn ×3 at 0.2390 0.2372 0.0000; neighbours 3 Ga at 2.67–2.73 Å, 1 Ge at 2.72 Å, 2 Mn at 2.88 Å, 6 Er at 3.17–3.30 Å
Ga ×1 at 0.3333 0.6667 0.0000; neighbours 3 Mn at 2.73 Å, 6 Er at 2.96 Å
Ga ×1 at 0.0000 0.0000 0.5000; neighbours 6 Mn at 2.67 Å, 3 Er at 2.94 Å
Ge ×1 at 0.6667 0.3333 0.0000; neighbours 3 Mn at 2.72 Å, 6 Er at 2.96 Å
Volume 176.6 Å³ per formula unit, formation energy -0.555 eV/atom
Same arrangement of atoms: Ho3Mn3Ga2Ge

---

ErIrGa
Space group Pnma (No. 62), 12 atoms in the conventional cell
Cell: a = 6.727 Å, b = 4.273 Å, c = 7.639 Å
Er ×4 at 0.4797 0.7500 0.6886; neighbours 6 Ir at 2.85–3.63 Å, 6 Ga at 3.05–3.17 Å, 6 Er at 3.49–4.27 Å
Ga ×4 at 0.8412 0.7500 0.4311; neighbours 4 Ir at 2.56–2.62 Å, 6 Er at 3.05–3.17 Å
Ir ×4 at 0.7276 0.7500 0.1109; neighbours 4 Ga at 2.56–2.62 Å, 6 Er at 2.85–3.63 Å
Volume 54.9 Å³ per formula unit, formation energy -0.928 eV/atom

---

LiEr2Ga
Space group Fm-3m (No. 225), 16 atoms in the conventional cell
Cell: a = 7.074 Å
Li ×4 at 0.5000 0.5000 0.5000; neighbours 8 Er at 3.06 Å
Er ×8 at 0.2500 0.7500 0.2500; neighbours 4 Ga at 3.06 Å, 4 Li at 3.06 Å, 6 Er at 3.54 Å
Ga ×4 at 0.5000 0.0000 0.5000; neighbours 8 Er at 3.06 Å
Volume 88.5 Å³ per formula unit, formation energy -0.355 eV/atom
Same arrangement of atoms: La2ZnIn, Eu2IrCu, Y2CdTl, Sr2ZnHg

---

Er2MnGa3
Space group Cm (No. 8), 12 atoms in the conventional cell
Cell: a = 10.358 Å, b = 4.327 Å, c = 6.963 Å, β = 131.38 °
Er ×2 at 0.0405 0.5000 0.7906; neighbours 9 Ga at 3.02–3.29 Å, 3 Mn at 3.17–3.20 Å, 6 Er at 3.52–4.33 Å
Er ×2 at 0.9562 0.5000 0.2037; neighbours 9 Ga at 3.02–3.33 Å, 3 Mn at 3.05–3.10 Å, 6 Er at 3.52–4.33 Å
Mn ×2 at 0.1658 0.0000 0.6128; neighbours 4 Ga at 2.54–2.80 Å, 6 Er at 3.05–3.20 Å
Ga ×2 at 0.8407 0.0000 0.3874; neighbours 3 Ga at 2.57–2.90 Å, 1 Mn at 2.61 Å, 6 Er at 3.03–3.28 Å
Ga ×2 at 0.3355 0.5000 0.7986; neighbours 2 Mn at 2.54 Å, 2 Ga at 2.61–2.90 Å, 6 Er at 3.02–3.33 Å
Ga ×2 at 0.6614 0.5000 0.2070; neighbours 3 Ga at 2.57–2.61 Å, 1 Mn at 2.80 Å, 6 Er at 3.02–3.29 Å
Volume 117.1 Å³ per formula unit, formation energy -0.600 eV/atom

* * *

Same arrangement of atoms: Ho3Mn3Ga2Ge